[Given]
+++
Relaxed crystal structure (calculated, machine-learned potential, ±0.07 eV per atom)

Th5Pb3
Space group P6_3/mcm (No. 193), 16 atoms in the conventional cell
Cell: a = 9.435 Å, c = 6.449 Å
Th ×4 at 0.6667 0.3333 0.5000; neighbours 8 Th at 3.22–3.95 Å, 6 Pb at 3.33 Å
Th ×6 at 0.7504 0.7504 0.2500; neighbours 5 Pb at 3.23–3.48 Å, 10 Th at 3.95–4.08 Å
Pb ×6 at 0.3896 0.3896 0.2500; neighbours 9 Th at 3.23–3.48 Å
Volume 248.6 Å³ per formula unit, formation energy -4.03 eV per formula unit


## Crystal structures of Al2Nb3N (calculated, ±0.9 kcal/mol)

a) P1, 92.3 Å³ per formula unit, relative energy 49.1 kcal/mol; a = 7.099 Å, b = 7.176 Å, c = 7.249 Å, α = 91.3 °, β = 91.7 °, γ = 90.1 °
   Nb: 0 to 2 N at 1.97–2.35 Å, 4 to 8 Nb at 2.79–3.96 Å, 4 to 6 Al at 2.68–3.29 Å
   Al: 0 to 1 N at 1.83 Å, 3 Al at 2.58–2.71 Å, 6 to 9 Nb at 2.68–3.29 Å
   N: 0 to 1 Al at 1.83 Å, 3 to 6 Nb at 1.97–2.35 Å

b) P4_132, 86.2 Å³ per formula unit, relative energy 0.0 kcal/mol; a = 7.011 Å
   Nb: 2 N at 2.19 Å, 6 Al at 2.88–2.99 Å, 6 Nb at 2.92–2.96 Å
   Al: 3 Al at 2.59 Å, 9 Nb at 2.88–2.99 Å
   N: 6 Nb at 2.19 Å

## Crystal structures of Al2O (±1.9 kJ/mol)

1) P1, 74.8 Å³ per formula unit, energy above the lowest 0.0 kJ/mol; a = 5.546 Å, b = 5.595 Å, c = 49.768 Å, α = 89.8 °, β = 89.4 °, γ = 60.6 °
   Al: 0 to 12 Al at 2.75–2.89 Å, 0 to 5 O at 1.72–1.99 Å
   O: 3 to 4 Al at 1.72–1.99 Å
2) C2, 49.0 Å³ per formula unit, energy above the lowest 74.1 kJ/mol; a = 4.191 Å, b = 8.523 Å, c = 2.758 Å, β = 95.7 °
   Al: 1 to 2 O at 1.78–1.83 Å
   O: 3 Al at 1.78–1.83 Å
3) P1, 74.5 Å³ per formula unit, energy above the lowest 4.9 kJ/mol; a = 5.559 Å, b = 5.572 Å, c = 49.633 Å, α = 89.6 °, β = 88.4 °, γ = 60.8 °
   Al: 0 to 12 Al at 2.77–2.90 Å, 0 to 5 O at 1.72–2.05 Å
   O: 3 to 4 Al at 1.72–2.05 Å


# Crystal structures (computed, from a machine-learned potential, ±0.03 eV per atom)

Cu15Sm4V20O60
Space group R-3 (No. 148), 297 atoms in the conventional cell
Cell: a = 10.284 Å, c = 31.491 Å
Sm ×6; neighbours 12 O at 2.51–2.55 Å
Sm ×6; neighbours 12 O at 2.51–2.56 Å
V ×6; neighbours 6 O at 1.87–1.99 Å
V ×6; neighbours 6 O at 1.92 Å
V ×3; neighbours 6 O at 1.92 Å
V ×18; neighbours 6 O at 1.86–2.00 Å
V ×18; neighbours 6 O at 1.90–1.94 Å
V ×9; neighbours 6 O at 1.91 Å
Cu ×9; neighbours 4 O at 1.96 Å
Cu ×18; neighbours 4 O at 1.96 Å
Cu ×18; neighbours 4 O at 1.95 Å
O ×18; neighbours 2 V at 1.90–2.00 Å, 1 Cu at 1.96 Å, 1 Sm at 2.54 Å
O ×18; neighbours 2 V at 1.92 Å, 1 Cu at 1.96 Å, 1 Sm at 2.53 Å
O ×18; neighbours 2 V at 1.86–1.88 Å, 1 Cu at 1.95 Å
O ×18; neighbours 2 V at 1.93 Å, 1 Cu at 1.96 Å, 1 Sm at 2.53 Å
O ×18; neighbours 2 V at 1.91–1.98 Å, 1 Cu at 1.96 Å, 1 Sm at 2.53 Å
O ×18; neighbours 2 V at 1.87 Å, 1 Cu at 1.95 Å
O ×18; neighbours 2 V at 1.91–1.99 Å, 1 Cu at 1.96 Å, 1 Sm at 2.51 Å
O ×18; neighbours 2 V at 1.92–1.98 Å, 1 Cu at 1.96 Å, 1 Sm at 2.51 Å
O ×18; neighbours 2 V at 1.92 Å, 1 Cu at 1.96 Å, 1 Sm at 2.56 Å
O ×18; neighbours 2 V at 1.92 Å, 1 Cu at 1.96 Å, 1 Sm at 2.55 Å
Volume 961.5 Å³ per formula unit, formation energy -215.46 eV per formula unit

---

Li8Ti15O32
Space group R3m (No. 160), 165 atoms in the conventional cell
Cell: a = 5.902 Å, c = 57.647 Å
Li ×3; neighbours 4 O at 2.00 Å
Li ×3; neighbours 4 O at 1.98–2.00 Å
Li ×3; neighbours 4 O at 1.97–1.99 Å
Li ×3; neighbours 4 O at 1.96–2.00 Å
Li ×3; neighbours 6 O at 2.09 Å
Li ×3; neighbours 4 O at 1.98 Å
Li ×3; neighbours 4 O at 1.95–2.01 Å
Li ×3; neighbours 4 O at 1.97–2.03 Å
+++

[Exercise]
How many lines before this contain "Cell"?

[Solution]
3